+++
Effects of one substituent (computed, gas phase, 298.15 K, from a machine-learned potential, ±0.5 kcal/mol):

Bond dissociation enthalpy:

| substituent | molecule | product | bond dissociation enthalpy (kcal/mol) |
| --- | --- | --- | --- |
| benzyl | O=C(NCCl)c1cccc(Cc2ccccc2)c1 | O=C(N[CH]Cl)c1cccc(Cc2ccccc2)c1 + [H] | 94.3 |
| hydroxy | O=C(NCCl)c1cccc(O)c1 | O=C(N[CH]Cl)c1cccc(O)c1 + [H] | 94.3 |
| tert-butyl | CC(C)(C)c1cccc(C(=O)NCCl)c1 | CC(C)(C)c1cccc(C(=O)N[CH]Cl)c1 + [H] | 94.3 |
| ethyl | CCc1cccc(C(=O)NCCl)c1 | CCc1cccc(C(=O)N[CH]Cl)c1 + [H] | 94.3 |
| aminomethyl | NCc1cccc(C(=O)NCCl)c1 | NCc1cccc(C(=O)N[CH]Cl)c1 + [H] | 94.3 |
| ethynyl | C#Cc1cccc(C(=O)NCCl)c1 | C#Cc1cccc(C(=O)N[CH]Cl)c1 + [H] | 94.3 |
| methyl | Cc1cccc(C(=O)NCCl)c1 | Cc1cccc(C(=O)N[CH]Cl)c1 + [H] | 94.3 |
| amino | Nc1cccc(C(=O)NCCl)c1 | Nc1cccc(C(=O)N[CH]Cl)c1 + [H] | 94.3 |
| vinyl | C=Cc1cccc(C(=O)NCCl)c1 | C=Cc1cccc(C(=O)N[CH]Cl)c1 + [H] | 94.3 |
| fluoro | O=C(NCCl)c1cccc(F)c1 | O=C(N[CH]Cl)c1cccc(F)c1 + [H] | 94.3 |
| formyl | O=Cc1cccc(C(=O)NCCl)c1 | O=Cc1cccc(C(=O)N[CH]Cl)c1 + [H] | 94.3 |
| nitro | O=C(NCCl)c1cccc([N+](=O)[O-])c1 | O=C(N[CH]Cl)c1cccc([N+](=O)[O-])c1 + [H] | 94.4 |
| trifluoromethyl | O=C(NCCl)c1cccc(C(F)(F)F)c1 | O=C(N[CH]Cl)c1cccc(C(F)(F)F)c1 + [H] | 94.4 |
| cyano | N#Cc1cccc(C(=O)NCCl)c1 | N#Cc1cccc(C(=O)N[CH]Cl)c1 + [H] | 94.4 |
| bromo | O=C(NCCl)c1cccc(Br)c1 | O=C(N[CH]Cl)c1cccc(Br)c1 + [H] | 94.4 |
| H | O=C(NCCl)c1ccccc1 | O=C(N[CH]Cl)c1ccccc1 + [H] | 94.4 |
| chloro | O=C(NCCl)c1cccc(Cl)c1 | O=C(N[CH]Cl)c1cccc(Cl)c1 + [H] | 94.4 |
| hydroxymethyl | O=C(NCCl)c1cccc(CO)c1 | O=C(N[CH]Cl)c1cccc(CO)c1 + [H] | 94.5 |
| carbamoyl | NC(=O)c1cccc(C(=O)NCCl)c1 | NC(=O)c1cccc(C(=O)N[CH]Cl)c1 + [H] | 94.6 |
| acetoxy | CC(=O)Oc1cccc(C(=O)NCCl)c1 | CC(=O)Oc1cccc(C(=O)N[CH]Cl)c1 + [H] | 95.1 |

| substituent | molecule | product | bond dissociation enthalpy (kcal/mol) |
| --- | --- | --- | --- |
| cyclopropyl | CN(C)c1cccc(CC2CC2)c1 | CN(C)c1cc[c]c(CC2CC2)c1 + [H] | 113.5 |
| allyl | C=CCCc1cccc(N(C)C)c1 | C=CCCc1[c]ccc(N(C)C)c1 + [H] | 113.5 |
| ethyl | CCCc1cccc(N(C)C)c1 | CCCc1[c]ccc(N(C)C)c1 + [H] | 113.6 |
| H | Cc1cccc(N(C)C)c1 | Cc1[c]ccc(N(C)C)c1 + [H] | 113.6 |
| propargyl | C#CCCc1cccc(N(C)C)c1 | C#CCCc1[c]ccc(N(C)C)c1 + [H] | 113.7 |
| chloromethyl | CN(C)c1cccc(CCCl)c1 | CN(C)c1cc[c]c(CCCl)c1 + [H] | 113.8 |
| carbamoyl | CN(C)c1cccc(CC(N)=O)c1 | CN(C)c1cc[c]c(CC(N)=O)c1 + [H] | 113.9 |

Deprotonation enthalpy:

| substituent | molecule | product | deprotonation enthalpy (kcal/mol) |
| --- | --- | --- | --- |
| nitro | NC(=O)CS(=O)(=O)NC[N+](=O)[O-] | NC(=O)CS(=O)(=O)N[CH-][N+](=O)[O-] | 328.2 |
| formyl | NC(=O)CS(=O)(=O)NCC=O | NC(=O)CS(=O)(=O)N[CH-]C=O | 333.9 |
| acetyl | CC(=O)CNS(=O)(=O)CC(N)=O | CC(=O)[CH-]NS(=O)(=O)CC(N)=O | 340.6 |
| carboxy | NC(=O)CS(=O)(=O)NCC(=O)O | NC(=O)CS(=O)(=O)N[CH-]C(=O)O | 340.9 |
| cyano | N#CCNS(=O)(=O)CC(N)=O | N#C[CH-]NS(=O)(=O)CC(N)=O | 344.9 |
| methoxycarbonyl | COC(=O)CNS(=O)(=O)CC(N)=O | COC(=O)[CH-]NS(=O)(=O)CC(N)=O | 345.0 |
| methylsulfonyl | CS(=O)(=O)CNS(=O)(=O)CC(N)=O | CS(=O)(=O)[CH-]NS(=O)(=O)CC(N)=O | 345.3 |
| carbamoyl | NC(=O)CNS(=O)(=O)CC(N)=O | NC(=O)[CH-]NS(=O)(=O)CC(N)=O | 351.9 |


# Reaction enthalpies from bond strengths (calculated, gas phase, 298.15 K, bond dissociation enthalpies in kcal/mol, machine-learned potential, ±0.7 kcal/mol)
+++

Copy the lines above from the one with "allyl" on.

| allyl | C=CCCc1cccc(N(C)C)c1 | C=CCCc1[c]ccc(N(C)C)c1 + [H] | 113.5 |
| ethyl | CCCc1cccc(N(C)C)c1 | CCCc1[c]ccc(N(C)C)c1 + [H] | 113.6 |
| H | Cc1cccc(N(C)C)c1 | Cc1[c]ccc(N(C)C)c1 + [H] | 113.6 |
| propargyl | C#CCCc1cccc(N(C)C)c1 | C#CCCc1[c]ccc(N(C)C)c1 + [H] | 113.7 |
| chloromethyl | CN(C)c1cccc(CCCl)c1 | CN(C)c1cc[c]c(CCCl)c1 + [H] | 113.8 |
| carbamoyl | CN(C)c1cccc(CC(N)=O)c1 | CN(C)c1cc[c]c(CC(N)=O)c1 + [H] | 113.9 |

Deprotonation enthalpy:

| substituent | molecule | product | deprotonation enthalpy (kcal/mol) |
| --- | --- | --- | --- |
| nitro | NC(=O)CS(=O)(=O)NC[N+](=O)[O-] | NC(=O)CS(=O)(=O)N[CH-][N+](=O)[O-] | 328.2 |
| formyl | NC(=O)CS(=O)(=O)NCC=O | NC(=O)CS(=O)(=O)N[CH-]C=O | 333.9 |
| acetyl | CC(=O)CNS(=O)(=O)CC(N)=O | CC(=O)[CH-]NS(=O)(=O)CC(N)=O | 340.6 |
| carboxy | NC(=O)CS(=O)(=O)NCC(=O)O | NC(=O)CS(=O)(=O)N[CH-]C(=O)O | 340.9 |
| cyano | N#CCNS(=O)(=O)CC(N)=O | N#C[CH-]NS(=O)(=O)CC(N)=O | 344.9 |
| methoxycarbonyl | COC(=O)CNS(=O)(=O)CC(N)=O | COC(=O)[CH-]NS(=O)(=O)CC(N)=O | 345.0 |
| methylsulfonyl | CS(=O)(=O)CNS(=O)(=O)CC(N)=O | CS(=O)(=O)[CH-]NS(=O)(=O)CC(N)=O | 345.3 |
| carbamoyl | NC(=O)CNS(=O)(=O)CC(N)=O | NC(=O)[CH-]NS(=O)(=O)CC(N)=O | 351.9 |


# Reaction enthalpies from bond strengths (calculated, gas phase, 298.15 K, bond dissociation enthalpies in kcal/mol, machine-learned potential, ±0.7 kcal/mol)

Monday, February 13, 2017

Scientology Infiltrates the FBI

One of the largest (and most forgotten) plots to infiltrate the FBI and other U.S. Government agencies was perpetrated by The Church of Scientology in the mid-1970's. The operation would send cult founder L. Ron Hubbard into hiding and set off unprecedented raids and legal actions against the well known cult


Scientology as a new religion was founded in the 1950's by L. Ron Hubbard. Hubbard had turned his rambling book Dianetics into a huge self help fad, but his "movement" fell into decline fairly quickly. Desperate to revive what had become a lucrative chain of learning centers, Hubbard created "Scientology" a system he hoped would revive interest in Dianetics as well as provide him with a tax-free revenue stream. His gambit was hugely successful; the religion had made him rich beyond even his wildest dreams, but he would encounter much skepticism from outsiders who considered his operations a scam. By the 1970's, Hubbard would choose to go on the offense against the government and those he felt were unfairly targeting him and his church.


Hubbard would create an internal organization that could gather evidence against its perceived enemies and crush anyone standing in its way. He entrusted the operations to his wife Mary Sue Hubbard. At first, the organization would play defense, ruthlessly attacking those who targeted the church's predatory practices. By the mid-1970's Mrs. Hubbard decided to go on the offense by infiltrating U.S. Government agencies. Not only would these spies get information about planned raids or undercover investigations, they were expected to identify and destroy negative information about Scientology and L. Ron Hubbard.

At its peak, "Operation Snow White" as it was referred to by internal church leaders, would have 5,000 undercover operatives imbedded in various government agencies around the world. Its spying would be focused on the United States, however, with the bulk of these spies holding jobs in agencies like the FDA, IRS and FBI. These agencies were targeted by the Hubbards, who saw them as particularly hostile to their cult. Eventually, the operations would be discovered by the authorities after a bungled classified document copying scheme was uncovered.

The resulting investigations would result in the jailing of numerous top Scientology executives, including Mary Sue Hubbard. Her husband would take the coward's way out, going into hiding and becoming paranoid for the rest of his life. He would eventually pass away, hidden in a secret Scientology compound. The church he founded would continue, wiping all references to the infiltration from its internal documents.